# Relaxed crystal structures (calculated, ±0.05 eV per atom)

### YB5O9
Space group P2_1/c (No. 14), 60 atoms in the conventional cell
Cell: a = 6.288 Å, b = 11.313 Å, c = 7.969 Å, β = 105.52 °
Y ×4 at 0.7532 0.1792 0.6419; neighbours 10 O at 2.29–2.95 Å
B ×4 at 0.7998 0.8749 0.5863; neighbours 4 O at 1.44–1.49 Å
B ×4 at 0.8678 0.4715 0.7561; neighbours 3 O at 1.37 Å
B ×4 at 0.7659 0.7476 0.8275; neighbours 3 O at 1.36 Å
B ×4 at 0.7123 0.0578 0.9497; neighbours 3 O at 1.35–1.38 Å
B ×4 at 0.5013 0.9040 0.7199; neighbours 4 O at 1.44–1.49 Å
O ×4 at 0.9126 0.9857 0.6598; neighbours 2 B at 1.37–1.48 Å, 1 Y at 2.40 Å
O ×4 at 0.8878 0.7812 0.7175; neighbours 2 B at 1.36–1.49 Å, 1 Y at 2.52 Å
O ×4 at 0.7874 0.5160 0.5908; neighbours 2 B at 1.37 Å
O ×4 at 0.8573 0.6544 0.9281; neighbours 2 B at 1.36–1.44 Å, 1 Y at 2.67 Å
O ×4 at 0.7678 0.1735 0.9488; neighbours 1 B at 1.35 Å, 2 Y at 2.29–2.42 Å
O ×4 at 0.7401 0.4020 0.8302; neighbours 2 B at 1.37–1.46 Å, 2 Y at 2.63–2.95 Å
O ×4 at 0.5646 0.8847 0.5597; neighbours 2 B at 1.44 Å, 1 Y at 2.32 Å
O ×4 at 0.5859 0.0167 0.7935; neighbours 2 B at 1.37–1.44 Å, 1 Y at 2.57 Å
O ×4 at 0.5731 0.8002 0.8356; neighbours 2 B at 1.37–1.49 Å, 1 Y at 2.51 Å
Volume 136.6 Å³ per formula unit, formation energy -44.51 eV per formula unit

---

### K2Mn2S3O12
Space group P2_12_12_1 (No. 19), 76 atoms in the conventional cell
Cell: a = 7.901 Å, b = 9.947 Å, c = 15.129 Å
K ×4 at 0.7162 0.0279 0.8591; neighbours 8 O at 2.64–3.38 Å
K ×4 at 0.5392 0.3514 0.9405; neighbours 10 O at 2.63–3.51 Å
Mn ×4 at 0.9614 0.7534 0.9859; neighbours 6 O at 2.03–2.45 Å, 1 Mn at 2.80 Å
Mn ×4 at 0.8083 0.4260 0.5972; neighbours 4 O at 1.59–1.76 Å, 1 Mn at 2.80 Å
S ×4 at 0.3027 0.8525 0.2063; neighbours 2 O at 1.47–1.66 Å, 1 S at 2.20 Å
S ×4 at 0.0655 0.3719 0.8899; neighbours 3 O at 1.46–1.92 Å
S ×4 at 0.0275 0.8225 0.2003; neighbours 3 O at 1.44–1.46 Å, 1 S at 2.20 Å
O ×4 at 0.2911 0.9599 0.1230; neighbours 1 O at 1.46 Å, 1 S at 1.66 Å, 1 K at 2.90 Å
O ×4 at 0.5060 0.0459 0.4432; neighbours 2 Mn at 1.70–2.11 Å, 2 K at 2.64 Å
O ×4 at 0.8615 0.7743 0.8329; neighbours 1 S at 1.47 Å, 1 Mn at 2.45 Å, 1 K at 2.80 Å
O ×4 at 0.0764 0.7804 0.5974; neighbours 1 S at 1.46 Å, 3 K at 2.86–3.17 Å
O ×4 at 0.0541 0.4481 0.3210; neighbours 1 S at 1.44 Å, 2 K at 2.79–3.02 Å
O ×4 at 0.4770 0.2790 0.6306; neighbours 1 S at 1.46 Å, 1 Mn at 2.27 Å, 1 K at 2.91 Å
O ×4 at 0.9613 0.5425 0.9139; neighbours 1 O at 1.46 Å, 1 S at 1.92 Å, 1 Mn at 2.36 Å
O ×4 at 0.7752 0.2805 0.5337; neighbours 3 Mn at 1.76–2.12 Å
O ×4 at 0.1771 0.3794 0.9672; neighbours 1 S at 1.47 Å, 3 K at 2.80–2.90 Å
O ×4 at 0.0099 0.2709 0.2128; neighbours 1 S at 1.44 Å, 2 K at 2.63–2.80 Å
O ×4 at 0.1886 0.9506 0.4303; neighbours 1 Mn at 1.60 Å, 3 K at 3.07–3.51 Å
O ×4 at 0.8127 0.3914 0.7000; neighbours 1 Mn at 1.59 Å
Volume 297.2 Å³ per formula unit, formation energy -26.08 eV per formula unit

---

### Na9FeMo6O24
Space group R-3 (No. 148), 240 atoms in the conventional cell
Cell: a = 14.741 Å, c = 19.045 Å
Na ×18 at 0.1195 0.6863 0.4176; neighbours 7 O at 2.31–2.85 Å
Na ×18 at 0.4531 0.3538 0.2818; neighbours 6 O at 2.31–2.64 Å
Na ×18 at 0.1097 0.6911 0.2171; neighbours 6 O at 2.29–2.91 Å
Fe ×6 at 0.3333 0.6667 0.4111; neighbours 6 O at 1.99 Å
Mo ×18 at 0.3372 0.8609 0.3042; neighbours 4 O at 1.74–1.80 Å
Mo ×18 at 0.2020 0.1785 0.1444; neighbours 4 O at 1.74–1.81 Å
O ×18 at 0.4726 0.9169 0.2984; neighbours 1 Mo at 1.74 Å, 3 Na at 2.40–2.85 Å

Which lines before this have "group" in them? List them unchanged.

Space group P2_1/c (No. 14), 60 atoms in the conventional cell
Space group P2_12_12_1 (No. 19), 76 atoms in the conventional cell
Space group R-3 (No. 148), 240 atoms in the conventional cell